Task.
How many lines further down contain "from"?

Data.
____________
## Bond lengths by coordination number (calculated, from a machine-learned potential)

bond,neighbours,"average length, median (Å)","average length, middle 80% (Å)",crystals,example
Sc–O,8,2.21,2.19–2.25,19,Cu2ScO4
Ti–O,8,2.19,2.06–2.39,9,TiH8C4NO10
V–O,8,2.00,1.91–2.10,4,V2Si2O7
Cr–O,8,1.91,1.91–2.08,8,RbCrH8N2O8
Mn–O,8,2.32,2.28–2.35,27,CuMn3Te8O20
Fe–O,8,2.30,2.27–2.37,13,Ca3Fe7Si6O24
Co–O,8,2.27,2.15–2.35,5,Co2Sb2O7
Zn–O,8,2.28,2.25–2.31,9,Zn3Cu2Si3O12

---

## Lowest-energy products of mixtures of solids, 0 K

Sc2O3 + Mn: no products of lower energy found
YN + NdN: no products of lower energy found
RuBr3 + 3 Rb -> Ru + 3 RbBr   −1027 ± 13 kJ/mol

---

## LScO3, L = Nd, Eu, Gd, Dy and Ho, space group Pnma (No. 62) (±3 kJ/mol per atom)

| compound | a (Å) | b (Å) | c (Å) | volume per formula unit (Å³) | formation energy from the elements (kJ/mol) |
| --- | --- | --- | --- | --- | --- |
| NdScO3 | 5.763 | 7.964 | 5.553 | 63.7 | −1884 |
| EuScO3 | 5.741 | 7.915 | 5.489 | 62.4 | −1797 |
| GdScO3 | 5.735 | 7.901 | 5.463 | 61.9 | −1888 |
| DyScO3 | 5.705 | 7.890 | 5.418 | 61.0 | −1898 |
| HoScO3 | 5.694 | 7.881 | 5.397 | 60.5 | −1904 |

---

## Bond lengths by coordination number

bond	neighbours	average length, median (Å)	average length, middle 80% (Å)	crystals	example
Sc(III)–O	6	2.10	2.07–2.14	140	K3ScSi2O7
Y(III)–O	6	2.24	2.20–2.29	135	Na4YZrSi2PO12
La(III)–O	6	2.43	2.28–2.45	44	Na5La2Zr2SiP5O24

---

## Reaction energies between solids at 0 K

Sc2O3 + Y2Se3 = Sc2Se3 + Y2O3
Formation energies (kJ/mol): Sc2O3 −1922.5; Y2Se3 −1059.7; Sc2Se3 −950.3; Y2O3 −1923.9.
ΔE = 1×(−950.3) + 1×(−1923.9) − 1×(−1922.5) − 1×(−1059.7) ≈ 108 ± 30 kJ/mol

Li2S + 2 RbI = 2 LiI + Rb2S
Formation energies (kJ/mol): Li2S −447.1; RbI −333.5; LiI −272.1; Rb2S −350.8.
ΔE = 2×(−272.1) + 1×(−350.8) − 1×(−447.1) − 2×(−333.5) ≈ 219 ± 15 kJ/mol

---

2 Sc2O3 + 3 HfCl4 = 4 ScCl3 + 3 HfO2   -316 ± 40 kJ/mol
2 Cs2Te + HfF4 = 4 CsF + HfTe2   142 ± 30 kJ/mol

---

## Bond lengths by coordination number

- Sc(III)–O: neighbours 4, average length, median 1.96 Å, average length, middle 80% 1.94–2.00 Å, crystals 12, example La3ScO6
- Ti(III)–O: neighbours 4, average length, median 1.91 Å, average length, middle 80% 1.82–1.94 Å, crystals 21, example Ba3Sr5Ti8O20
- V(III)–O: neighbours 4, average length, median 1.90 Å, average length, middle 80% 1.88–1.92 Å, crystals 22, example K3MgVO4
- Cr(III)–O: neighbours 4, average length, median 1.89 Å, average length, middle 80% 1.86–1.92 Å, crystals 18, example Na5CrO4
- Mn(III)–O: neighbours 4, average length, median 1.90 Å, average length, middle 80% 1.87–2.01 Å, crystals 62, example Na2MgMn4O8
- Fe(III)–O: neighbours 4, average length, median 1.88 Å, average length, middle 80% 1.85–1.90 Å, crystals 253, example Rb3FeO3
- Co(III)–O: neighbours 4, average length, median 1.86 Å, average length, middle 80% 1.83–1.89 Å, crystals 93, example MgCo2O4
- Ni(III)–O: neighbours 4, average length, median 1.85 Å, average length, middle 80% 1.83–1.93 Å, crystals 46, example Li7NiO4F2
- Cu(III)–O: neighbours 4, average length, median 1.84 Å, average length, middle 80% 1.82–1.91 Å, crystals 61, example Zn3Cu2Si4O14

---

## Lowest-energy products of mixtures of solids, 0 K

Sc2O3 + Pt: no products of lower energy found
PbSe + MgSe: no products of lower energy found
BaSe + Yb2Se3: no products of lower energy found
BiCl3 + FeCl3: no products of lower energy found
GaF3 + Eu = Ga + EuF3   -4.91 ± 0.1 eV
Nb2O5 + Rh2O3 = 2 RhNbO4   -0.15 ± 0.2 eV

---
____________

Answer.
2